[To do]
How many lines further on contain "unit"?

[Input]
## AgAO2 in P6_3/mmc (No. 194): A = Al, Ga and In (calculated, ±0.03 eV/atom)

| compound | a (Å) | c (Å) | volume per formula unit (Å³) | formation energy (eV/atom) |
| --- | --- | --- | --- | --- |
| AgAlO2 | 2.871 | 12.152 | 43.4 | -2.274 |
| AgGaO2 | 2.977 | 12.305 | 47.2 | -1.527 |
| AgInO2 | 3.266 | 12.532 | 57.9 | -1.285 |

[Result]
1